Keep only the lines below with "formula".

=====
Relaxed crystal structure (computed, ±0.07 eV per atom)

### Th7Pt3
Space group P6_3mc (No. 186), 20 atoms in the conventional cell
Cell: a = 10.089 Å, c = 6.330 Å
Th ×6 at 0.4576 0.5424 0.2840; neighbours 4 Pt at 2.94–3.54 Å, 11 Th at 3.49–4.05 Å
Th ×6 at 0.2542 0.1271 0.4955; neighbours 4 Pt at 2.94–3.73 Å, 11 Th at 3.63–3.87 Å
Th ×2 at 0.6667 0.3333 0.3250; neighbours 3 Pt at 3.04 Å, 12 Th at 3.63–4.05 Å
Pt ×6 at 0.8113 0.6227 0.0595; neighbours 9 Th at 2.94–3.73 Å
Volume 279.0 Å³ per formula unit, formation energy -7.02 eV per formula unit

* * *

## Crystal structure (computed, from a machine-learned potential, ±0.05 eV/atom)

VNi2Ga
Space group Fm-3m (No. 225), 16 atoms in the conventional cell
Cell: a = 5.774 Å
V ×4 at 0.5000 0.5000 0.5000; neighbours 8 Ni at 2.50 Å, 6 Ga at 2.89 Å
Ga ×4 at 0.0000 0.0000 0.0000; neighbours 8 Ni at 2.50 Å, 6 V at 2.89 Å
Ni ×8 at 0.2500 0.2500 0.7500; neighbours 4 V at 2.50 Å, 4 Ga at 2.50 Å, 6 Ni at 2.89 Å
Volume 48.1 Å³ per formula unit, formation energy -0.338 eV/atom

* * *

Crystal structures (calculated, ±0.05 eV/atom)

### ReN2
Space group C2/m (No. 12), 12 atoms in the conventional cell
Cell: a = 6.790 Å, b = 2.801 Å, c = 5.705 Å, β = 96.39 °
Re ×4 at 0.3248 0.0000 0.7689; neighbours 7 N at 2.06–2.16 Å, 2 Re at 2.80 Å
N ×4 at 0.1271 0.5000 0.8646; neighbours 4 Re at 2.06–2.08 Å
N ×4 at 0.0978 0.0000 0.4716; neighbours 1 N at 1.40 Å, 3 Re at 2.07–2.16 Å
Volume 27.0 Å³ per formula unit, formation energy 0.263 eV/atom

### Re3N4
Space group Pmn2_1 (No. 31), 28 atoms in the conventional cell
Cell: a = 5.789 Å, b = 9.837 Å, c = 5.245 Å
Re ×4 at 0.7723 0.2382 0.4913; neighbours 6 N at 2.05–2.14 Å, 4 Re at 2.64–2.70 Å
Re ×2 at 0.0000 0.5299 0.5002; neighbours 6 N at 2.07–2.16 Å, 2 Re at 2.77–2.83 Å
Re ×2 at 0.0000 0.9810 0.0138; neighbours 6 N at 2.02–2.12 Å, 3 Re at 2.61–2.67 Å
Re ×2 at 0.0000 0.3481 0.0962; neighbours 4 N at 1.93–1.99 Å, 3 Re at 2.68–2.77 Å
Re ×2 at 0.0000 0.8126 0.3975; neighbours 4 N at 1.86–1.96 Å, 4 Re at 2.61–2.83 Å
N ×2 at 0.0000 0.3435 0.7175; neighbours 4 Re at 1.99–2.16 Å
N ×2 at 0.0000 0.8253 0.7642; neighbours 4 Re at 1.93–2.07 Å
N ×2 at 0.0000 0.6592 0.1896; neighbours 4 Re at 1.86–2.14 Å
N ×2 at 0.0000 0.1577 0.2233; neighbours 4 Re at 1.99–2.08 Å
N ×4 at 0.7461 0.4248 0.2856; neighbours 4 Re at 1.93–2.13 Å
N ×4 at 0.2617 0.9192 0.2721; neighbours 4 Re at 1.96–2.14 Å
Volume 74.7 Å³ per formula unit, formation energy 0.289 eV/atom

### ReN2
Space group P2/c (No. 13), 6 atoms in the conventional cell
Cell: a = 4.203 Å, b = 2.918 Å, c = 4.986 Å, β = 114.79 °
Re ×2 at 0.5000 0.8138 0.2500; neighbours 6 N at 2.07–2.11 Å, 2 Re at 2.72 Å
N ×4 at 0.1799 0.3036 0.3089; neighbours 1 N at 1.37 Å, 3 Re at 2.07–2.11 Å
Volume 27.8 Å³ per formula unit, formation energy 0.412 eV/atom

---

Crystal structure (±1.2 kcal/mol per atom)

ReN2
Space group P6_3/mmc (No. 194), 6 atoms in the conventional cell
Cell: a = 2.897 Å, c = 7.726 Å
Re ×2 at 0.3333 0.6667 0.7500; neighbours 6 N at 2.08 Å
N ×4 at 0.0000 0.0000 0.9110; neighbours 1 N at 1.38 Å, 3 Re at 2.08 Å
Volume 28.1 Å³ per formula unit, formation energy 34 kcal/mol
=====

Volume 279.0 Å³ per formula unit, formation energy -7.02 eV per formula unit
Volume 48.1 Å³ per formula unit, formation energy -0.338 eV/atom
Volume 27.0 Å³ per formula unit, formation energy 0.263 eV/atom
Volume 74.7 Å³ per formula unit, formation energy 0.289 eV/atom
Volume 27.8 Å³ per formula unit, formation energy 0.412 eV/atom
Volume 28.1 Å³ per formula unit, formation energy 34 kcal/mol